States of the World (Qihep)
Here there is a list of all states on Earth (according to Wikipedia), with their Qihep names.
The names of the states of the world are usually loanwords, so they are expressed by phonetic compounds, with normal syllables used for their phonetic value instead of their meaning. They are thus usually written with an underline. Names like state, kingdom, federation or democratic are not used directly but they are translated and not underlined.
The names of the states can be used as the relative adjective, and can be compounded to express the name of the inhabitants and of the related language.
- Itālia: Itālia vranvran, Italian population, Itāliavran, an Italian, Itāliaxēp, the Italian language
Some states have however developed an alternative adjectival form. This form will be used for the compound words, if they refer to the culture, while the name of the country will still be used when referring to the state.
- Doiclān: Doiclān vranvran, Doiclānvran, an inhabitant of Germany, but doicvran, a person speaking German, doicxēp, the German language
The names are listed in their Latin transcription, with the syllable used separated, to show the correct syllabication of the name in Qihep.
States of Europe - Ewrōpa elān la
English | Qihep | Adjective |
Albania | ści-py-ri-ja | ści-pyr |
Andorra | yn-do-ry | |
Armenia | ha-ja-stān | |
Austria | ō-sty-ra-ix | |
Azerbaijan | ā-ser-ba-i-ǵan | ā-ser |
Belarus | bi-e-la-rus | |
Belgium | bel-gi-ka | |
Bosnia and Herzegovina | bōs-na-xer-tse-go-vi-na | bōs-na |
Bulgaria | byl-ga-ri-ja | byl-gar |
Croatia | xyr-vat-ska | xyr-vat |
Cyprus | ci-pros | |
Czech Republic | ce-sko | |
Denmark | den-mak | |
Estonia | ē-sti | |
Finland | su-o-mi | |
France | fran-sy | |
Georgia | sa-xar-ty-ve-lo | sa-xar-ty |
Germany | do-ic-lān | do-ic |
Greece | e-la-da | |
Hungary | ma-ǵar-or-sāg | ma-ǵar |
Iceland | is-lān | |
Ireland | ē-ri-y | |
Italy | i-tā-li-a | |
Kazakhstan | ka-sax-stān | ka-sax |
Latvia | lat-vi-ja | |
Liechtenstein | lix-tyn-śta-in | |
Lithuania | lit-va | |
Luxembourg | ly-tsy-būk | |
Malta | mal-ta | |
Moldova | mol-do-va | |
Monaco | mo-na-ko | |
Montenegro | tsyr-na-go-ra | |
Netherlands | nē-dyr-lān | |
Northern Macedonia | srōk ma-ke-do-ni-ja | ma-ke-don |
Norway | nōr-gy | |
Poland | pol-ska | |
Portugal | pur-tu-gal | pur-tu-gēs |
Romania | ro-my-ni-a | ro-myn |
Russia | ra-si-ja | rus-ki |
San Marino | san-ma-rī-no | |
Serbia | syr-bi-ja | syr-by |
Slovakia | slo-ven-sko | |
Slovenia | slo-vē-ni-ja | slo-vēn |
Spain | e-spa-ńa | |
Sweden | sver-je | |
Switzerland | el-vē-ti-a | |
Turkey | tūr-ci-je | |
Ukraine | u-kra-ī-na | |
United Kingdom of Great Britain and Northern Ireland |
bōl bri-tyn i srōk ē-ri-y mēskytsy horvranmeś |
bri-tyn |
Vatican City | va-ti-kā-no va-ti-kā-no byl |
States of Asia - Āsia elān la
English | Qihep | Adjective |
Afghanistan | av-ga-ni-stān | |
Armenia | ha-ja-stān | |
Azerbaijan | ā-ser-ba-i-ǵan | ā-ser |
Bahrain | bax-ra-in | |
Bangladesh | ban-la-deś | ban-la |
Bhutan | tuk-ūl | |
Brunei | bru-naj | |
Cambodia | kam-pu-ci-y | |
China | cōn-qo | |
Cyprus | ci-pros | |
East Timor | xīs ti-mōr | |
Georgia | sa-xar-ty-ve-lo | sa-xar-ty |
India | in-di-a | |
Indonesia | in-do-ne-si-a | |
Iran | ī-rān | |
Iraq | i-rah | |
Israel | īs-ra-el | |
Japan | ni-hon | |
Jordan | ur-dun | |
Kazakhstan | ka-sax-stān | ka-sax |
Kuwait | al-ku-wēt | |
Kyrgyzstan | hur-rus-stān | |
Laos | lāw | |
Lebanon | lib-nēn | |
Malaysia | my-lej-si-y | |
Maldives | di-ve-hi-rā-je | |
Mongolia | mon-gol-ul-sy | mon-gol |
Myanmar | mi-y-ma | |
Nepal | ne-pal | |
North Korea | co-son | |
Oman | u-mān | |
Pakistan | pā-ki-stān | |
Palestine | fi-la-stīn | |
Papua New Guinea | pā-pu-a-ni-u-gi-ni | pā-pua |
Philippines | pi-li-pi-nas | |
Qatar | ha-tar | |
Russia | ra-si-ja | ru-ski |
Saudi Arabia | sa-ū-di-jah a-ra-bī-ja | sa-ū-di-jah |
Singapore | si-ny-pōr | |
South Korea | hān-guk | |
Sri Lanka | śrī lam-kā | |
Syria | sū-ri-jā | |
Taiwan | taj-wān | |
Tajikistan | to-ǵi-ki-stān | to-ǵik |
Thailand | pra-tēt-taj | taj |
Turkey | tūr-ci-je | |
Turkmenistan | tūr-ky-me-ni-stān | tūr-ky-men |
United Arab Emirates | mēskytsy arabī āmirmeś la | |
Uzbekistan | os-be-ki-stān | os-bek |
Vietnam | vi-et-nām | |
Yemen | ja-man |
States of North America - Srōk Amerika elān la
English | Qihep | Adjective |
Antigua and Barbuda | en-tī-gu-y-bār-dū-dy | |
Bahamas | by-hā-mys | |
Barbados | bār-bej-dys | |
Belize | by-līs | |
Bahamas | by-hā-mys | |
Canada | ke-na-da | |
Costa Rica | kos-ta-ri-ka | |
Cuba | ku-ba | |
Dominica | do-mi-nik | |
Dominican Republic | do-mi-ni-ka-na vranvranhormēś | |
El Salvador | el-sal-va-dor | |
Grenada | gri-nej-dy | |
Guadeloupe | gu-ad-lup | |
Guatemala | gu-a-te-ma-la | |
Haiti | a-i-ti | |
Honduras | on-du-ras | |
Jamaica | ǵy-mej-ka | |
Mexico | me-xi-ko | |
Nicaragua | ni-ka-ra-gu-a | |
Panama | pa-na-ma | |
Saint Kitts and Nevis | syn-kit-sy-nī-vis | |
Saint Lucia | syn-lu-si-y | |
Saint Vincent and the Grenadines | syn-vin-tsyn-gre-ny-dī-nys | |
Trinidad and Tobago | tri-ni-ded-ty-bej-go | |
United States of America | a-me-ri-ka mēskytsy elān la | a-me-ri-ka |
States of South America - Juǵ Amerika elān la
English | Qihep | Adjective |
Argentina | ar-xen-ti-na | |
Bolivia | bo-li-vi-a | |
Brazil | bra-siw | |
Chile | ci-le | |
Equador | e-qa-dor | |
Guyana | gaj-yā-ny | |
Paraguay | pa-rag-waj | |
Suriname | sū-ri-na-my | |
Uruguay | ur-ug-waj |
Other State Names - Drug elān la ńīm
English | Novelatine | Adjective |
Parts of states (Important territories which are not independent states) | ||
Catalonia | ka-ta-lu-ńa | |
England | in-gy-lān | |
Sardinia | sar-di-ńa | sar-du |
Scotland | skot-lān | |
Sicily | si-cī-li-a | |
Wales | kym-ri | |
Common institutions | ||
European Union | ew-rō-pa mēskytkȳt | |
Former countries | ||
Czechoslovachia | ce-sko-slo-ven-sko | |
Federal Republic of Germany West Germany |
do-ic fanēvranvranhormeś tsap do-ic-lān |
German Democratic Republic East Germany |
do-ic ńikvranhor vranvranhormeś xīs do-ic-lān |
Jugoslavia | ju-go-slā-vi-ja | |
Soviet Union Union of Socialist Sovietic Republics |
so-vi-et mēskytkȳt | |
Unrecognized countries | ||
Abkhazia | ap-sny | |
Kosovo | kō-so-vo | |
Southern Ossetia | juǵ i-ry-ston | |
Turkish Republic of Northern Cyprus |
srōk ci-pros tūr-ci-je vranvranhormeś |

**Exercise**
Write out the material further on again, unchanged.

**Given**
+++
Calculated acidities (isolated molecules, 298.15 K, machine-learned potential, ±0.02 eV)

CSc1cccc(S(=O)(=O)NCC(N)=O)c1

ion formed	atom	deprotonation enthalpy (eV)
CSc1cccc(S(=O)(=O)[N-]CC(N)=O)c1	N	14.324
CSc1cccc(S(=O)(=O)NCC([NH-])=O)c1	N	14.965
CSc1cccc(S(=O)(=O)N[CH-]C(N)=O)c1	C	15.269

SC1=CC1

ion formed	atom	deprotonation enthalpy (eV)
[S-]C1=CC1	S	14.667

CCOc1c(C(=O)C(=O)OP(C)C)n[nH]c1Cl

ion formed	atom	deprotonation enthalpy (eV)
CCOc1c(C(=O)C(=O)OP(C)C)n[n-]c1Cl	N	13.984

C#Cc1ncc(CO)cn1

ion formed	atom	deprotonation enthalpy (eV)
C#Cc1ncc(C[O-])cn1	O	15.507
[C-]#Cc1ncc(CO)cn1	C	15.813

-----

**Calculated bond dissociation enthalpy by substituent (isolated molecules, 298.15 K, from a machine-learned potential, ±0.5 kcal/mol)**

substituent	molecule	product	bond dissociation enthalpy (kcal/mol)
dimethylamino	COP(C)(=O)OCN(C)C	CO[P](C)=O + CN(C)C[O]	111.3
2-furyl	COP(C)(=O)OCc1ccco1	CO[P](C)=O + [O]Cc1ccco1	112.4
allyl	C=CCCOP(C)(=O)OC	C=CCC[O] + CO[P](C)=O	110.7
difluoromethyl	COP(C)(=O)OCC(F)F	CO[P](C)=O + [O]CC(F)F	110.9
nitro	COP(C)(=O)OC[N+](=O)[O-]	CO[P](C)=O + [O]C[N+](=O)[O-]	111.2

substituent	molecule	product	bond dissociation enthalpy (kcal/mol)
methoxycarbonyl	COC(=O)CC(=O)N(C)CC=O	COC(=O)CC(=O)[N]CC=O + [CH3]	91.7
methylsulfonyl	CN(CC=O)C(=O)CS(C)(=O)=O	[CH3] + CS(=O)(=O)CC(=O)[N]CC=O	92.5
benzyl	CN(CC=O)C(=O)CCc1ccccc1	[CH3] + O=CC[N]C(=O)CCc1ccccc1	91.3
aminomethyl	CN(CC=O)C(=O)CCN	[CH3] + NCCC(=O)[N]CC=O	89.8
cyano	CN(CC=O)C(=O)CC#N	[CH3] + N#CCC(=O)[N]CC=O	90.3

substituent	molecule	product	bond dissociation enthalpy (kcal/mol)
H	C=C(C)C(=O)CCC=O	C=C(C)[C]=O + [CH2]CC=O	84.7
2-oxopropyl	C=C(C)C(=O)CCC(=O)CC(C)=O	C=C(C)[C]=O + [CH2]CC(=O)CC(C)=O	86.2
methoxy	C=C(C)C(=O)CCC(=O)OC	C=C(C)[C]=O + [CH2]CC(=O)OC	85.0
carboxy	C=C(C)C(=O)CCC(=O)C(=O)O	C=C(C)[C]=O + [CH2]CC(=O)C(=O)O	85.0
chloro	C=C(C)C(=O)CCC(=O)Cl	C=C(C)[C]=O + [CH2]CC(=O)Cl	84.8
+++

**Solution**
Calculated acidities (isolated molecules, 298.15 K, machine-learned potential, ±0.02 eV)

CSc1cccc(S(=O)(=O)NCC(N)=O)c1

ion formed	atom	deprotonation enthalpy (eV)
CSc1cccc(S(=O)(=O)[N-]CC(N)=O)c1	N	14.324
CSc1cccc(S(=O)(=O)NCC([NH-])=O)c1	N	14.965
CSc1cccc(S(=O)(=O)N[CH-]C(N)=O)c1	C	15.269

SC1=CC1

ion formed	atom	deprotonation enthalpy (eV)
[S-]C1=CC1	S	14.667

CCOc1c(C(=O)C(=O)OP(C)C)n[nH]c1Cl

ion formed	atom	deprotonation enthalpy (eV)
CCOc1c(C(=O)C(=O)OP(C)C)n[n-]c1Cl	N	13.984

C#Cc1ncc(CO)cn1

ion formed	atom	deprotonation enthalpy (eV)
C#Cc1ncc(C[O-])cn1	O	15.507
[C-]#Cc1ncc(CO)cn1	C	15.813

-----

**Calculated bond dissociation enthalpy by substituent (isolated molecules, 298.15 K, from a machine-learned potential, ±0.5 kcal/mol)**

substituent	molecule	product	bond dissociation enthalpy (kcal/mol)
dimethylamino	COP(C)(=O)OCN(C)C	CO[P](C)=O + CN(C)C[O]	111.3
2-furyl	COP(C)(=O)OCc1ccco1	CO[P](C)=O + [O]Cc1ccco1	112.4
allyl	C=CCCOP(C)(=O)OC	C=CCC[O] + CO[P](C)=O	110.7
difluoromethyl	COP(C)(=O)OCC(F)F	CO[P](C)=O + [O]CC(F)F	110.9
nitro	COP(C)(=O)OC[N+](=O)[O-]	CO[P](C)=O + [O]C[N+](=O)[O-]	111.2

substituent	molecule	product	bond dissociation enthalpy (kcal/mol)
methoxycarbonyl	COC(=O)CC(=O)N(C)CC=O	COC(=O)CC(=O)[N]CC=O + [CH3]	91.7
methylsulfonyl	CN(CC=O)C(=O)CS(C)(=O)=O	[CH3] + CS(=O)(=O)CC(=O)[N]CC=O	92.5
benzyl	CN(CC=O)C(=O)CCc1ccccc1	[CH3] + O=CC[N]C(=O)CCc1ccccc1	91.3
aminomethyl	CN(CC=O)C(=O)CCN	[CH3] + NCCC(=O)[N]CC=O	89.8
cyano	CN(CC=O)C(=O)CC#N	[CH3] + N#CCC(=O)[N]CC=O	90.3

substituent	molecule	product	bond dissociation enthalpy (kcal/mol)
H	C=C(C)C(=O)CCC=O	C=C(C)[C]=O + [CH2]CC=O	84.7
2-oxopropyl	C=C(C)C(=O)CCC(=O)CC(C)=O	C=C(C)[C]=O + [CH2]CC(=O)CC(C)=O	86.2
methoxy	C=C(C)C(=O)CCC(=O)OC	C=C(C)[C]=O + [CH2]CC(=O)OC	85.0
carboxy	C=C(C)C(=O)CCC(=O)C(=O)O	C=C(C)[C]=O + [CH2]CC(=O)C(=O)O	85.0
chloro	C=C(C)C(=O)CCC(=O)Cl	C=C(C)[C]=O + [CH2]CC(=O)Cl	84.8